Copy the lines below from the one with "(No. 1)," on.

<<<
## Relaxed crystal structures (computed, from a machine-learned potential, ±0.07 eV per atom)

BeNi2Si
Space group P4/mmm (No. 123), 4 atoms in the conventional cell
Cell: a = 2.764 Å, c = 5.224 Å
Be ×1; neighbours 8 Ni at 2.34 Å
Si ×1; neighbours 8 Ni at 2.36 Å
Ni ×2; neighbours 4 Be at 2.34 Å, 4 Si at 2.36 Å, 6 Ni at 2.58–2.76 Å
Volume 39.9 Å³ per formula unit, formation energy -1.68 eV per formula unit

BeTiNi2
Space group Fm-3m (No. 225), 16 atoms in the conventional cell
Cell: a = 5.661 Å
Ti ×4; neighbours 8 Ni at 2.45 Å, 6 Be at 2.83 Å
Be ×4; neighbours 8 Ni at 2.45 Å, 6 Ti at 2.83 Å
Ni ×8; neighbours 4 Ti at 2.45 Å, 4 Be at 2.45 Å, 6 Ni at 2.83 Å
Volume 45.4 Å³ per formula unit, formation energy -1.49 eV per formula unit
Same arrangement of atoms: MgHo2Tc, Nb2MoW, YbPd2Sb, Zr2TcCu

Be15Zr6Ni8
Space group Fm-3m (No. 225), 116 atoms in the conventional cell
Cell: a = 11.008 Å
Zr ×24; neighbours 4 Ni at 2.66 Å, 9 Be at 2.78–3.20 Å, 4 Zr at 3.26 Å
Be ×32; neighbours 6 Be at 2.26 Å, 3 Ni at 2.34 Å, 3 Zr at 2.78 Å
Be ×24; neighbours 4 Be at 2.26 Å, 4 Ni at 2.39 Å, 4 Zr at 2.79 Å
Be ×4; neighbours 8 Ni at 2.36 Å, 6 Zr at 3.20 Å
Ni ×32; neighbours 7 Be at 2.34–2.39 Å, 3 Zr at 2.66 Å, 3 Ni at 2.72 Å
Volume 333.5 Å³ per formula unit, formation energy -11.20 eV per formula unit
Same arrangement of atoms: Be15Zr6Co8, Be15Hf6Co8, Be15Nb6Ni8, Be15Hf6Ni8

Be13Np
Space group Fm-3c (No. 226), 112 atoms in the conventional cell
Cell: a = 10.168 Å
Np ×8; neighbours 24 Be at 2.99 Å
Be ×8; neighbours 12 Be at 2.14 Å
Be ×96; neighbours 10 Be at 2.14–2.34 Å, 2 Np at 2.99 Å
Volume 131.4 Å³ per formula unit, formation energy -1.96 eV per formula unit
Same arrangement of atoms: Be13Ho, Be13Dy, KZn13, RbCd13

BeO2
Space group P-4 (No. 81), 12 atoms in the conventional cell
Cell: a = 3.657 Å, c = 9.482 Å
Be ×1; neighbours 4 O at 1.56 Å
Be ×1; neighbours 4 O at 1.61 Å
Be ×2; neighbours 4 O at 1.56–1.63 Å
O ×4; neighbours 1 O at 1.51 Å, 2 Be at 1.56–1.63 Å
O ×4; neighbours 1 O at 1.52 Å, 2 Be at 1.56–1.61 Å
Volume 31.7 Å³ per formula unit, formation energy -4.59 eV per formula unit

BeO2
Space group P1 (No. 1), 12 atoms in the conventional cell
Cell: a = 2.702 Å, b = 4.706 Å, c = 10.357 Å, α = 91.24 °, β = 94.57 °, γ = 93.53 °
Be ×1; neighbours 3 O at 1.55–1.58 Å
Be ×1; neighbours 3 O at 1.55–1.58 Å
Be ×1; neighbours 3 O at 1.52–1.58 Å
Be ×1; neighbours 4 O at 1.55–1.73 Å
O ×1; neighbours 3 Be at 1.55–1.58 Å
O ×1; neighbours 3 Be at 1.55–1.58 Å
O ×1; neighbours 1 O at 1.47 Å, 2 Be at 1.58–1.65 Å
O ×1; neighbours 3 Be at 1.52–1.55 Å
O ×1; neighbours 1 O at 1.21 Å
O ×1; neighbours 1 O at 1.45 Å, 2 Be at 1.63–1.73 Å
O ×1; neighbours 1 O at 1.21 Å
O ×1; neighbours 2 O at 1.45–1.47 Å
Volume 32.7 Å³ per formula unit, formation energy -5.32 eV per formula unit

* * *

Mixtures of solids and their lowest-energy products at 0 K (computed, from a machine-learned potential)

PbF4 + RhF3: no products of lower energy found
IrI3 + NdI3: no products of lower energy found
25 Nd2Se3 + 12 Np2Se5 = 5 Nd10Se19 + 8 Np3Se5   -4.69 ± 1.2 eV

* * *

Reactions of solids, 0 K

PbF2 + 2 BiF3 -> PbBi2F8   8 ± 1.8 kcal/mol
3 KF + 2 NiF2 -> K3Ni2F7   -28 ± 2 kcal/mol
7 CoO + As2O5 -> Co7As2O12   -76 ± 8 kcal/mol
KCl + 2 GaCl3 -> KGa2Cl7   -18 ± 1.7 kcal/mol
Ag2S + HgS -> Ag2HgS2   0 ± 3 kcal/mol
3 P2O5 + Pr2O3 -> 2 PrP3O9   -178 ± 10 kcal/mol
>>>

Space group P1 (No. 1), 12 atoms in the conventional cell
Cell: a = 2.702 Å, b = 4.706 Å, c = 10.357 Å, α = 91.24 °, β = 94.57 °, γ = 93.53 °
Be ×1; neighbours 3 O at 1.55–1.58 Å
Be ×1; neighbours 3 O at 1.55–1.58 Å
Be ×1; neighbours 3 O at 1.52–1.58 Å
Be ×1; neighbours 4 O at 1.55–1.73 Å
O ×1; neighbours 3 Be at 1.55–1.58 Å
O ×1; neighbours 3 Be at 1.55–1.58 Å
O ×1; neighbours 1 O at 1.47 Å, 2 Be at 1.58–1.65 Å
O ×1; neighbours 3 Be at 1.52–1.55 Å
O ×1; neighbours 1 O at 1.21 Å
O ×1; neighbours 1 O at 1.45 Å, 2 Be at 1.63–1.73 Å
O ×1; neighbours 1 O at 1.21 Å
O ×1; neighbours 2 O at 1.45–1.47 Å
Volume 32.7 Å³ per formula unit, formation energy -5.32 eV per formula unit

* * *

Mixtures of solids and their lowest-energy products at 0 K (computed, from a machine-learned potential)

PbF4 + RhF3: no products of lower energy found
IrI3 + NdI3: no products of lower energy found
25 Nd2Se3 + 12 Np2Se5 = 5 Nd10Se19 + 8 Np3Se5   -4.69 ± 1.2 eV

* * *

Reactions of solids, 0 K

PbF2 + 2 BiF3 -> PbBi2F8   8 ± 1.8 kcal/mol
3 KF + 2 NiF2 -> K3Ni2F7   -28 ± 2 kcal/mol
7 CoO + As2O5 -> Co7As2O12   -76 ± 8 kcal/mol
KCl + 2 GaCl3 -> KGa2Cl7   -18 ± 1.7 kcal/mol
Ag2S + HgS -> Ag2HgS2   0 ± 3 kcal/mol
3 P2O5 + Pr2O3 -> 2 PrP3O9   -178 ± 10 kcal/mol